Starting at the line with "PbTe", write out the rest of the lines below.

~~~
Lowest-energy products of mixtures of solids, 0 K (computed)

Cr2Te3 + Y2Te3: no products of lower energy found
PbTe + Ni: no products of lower energy found
Rb2O + ThO2: no products of lower energy found
Pr2Te3 + CdTe: no products of lower energy found
2 InI3 + Fe ⟶ FeI2 + 2 InI2   -9 ± 17 kJ/mol
2 BI3 + 3 Be ⟶ 2 B + 3 BeI2   -550 ± 20 kJ/mol
RbF + SrF2: no products of lower energy found
Sm2Se3 + Th ⟶ 2 SmSe + ThSe   -156 ± 20 kJ/mol
~~~

PbTe + Ni: no products of lower energy found
Rb2O + ThO2: no products of lower energy found
Pr2Te3 + CdTe: no products of lower energy found
2 InI3 + Fe ⟶ FeI2 + 2 InI2   -9 ± 17 kJ/mol
2 BI3 + 3 Be ⟶ 2 B + 3 BeI2   -550 ± 20 kJ/mol
RbF + SrF2: no products of lower energy found
Sm2Se3 + Th ⟶ 2 SmSe + ThSe   -156 ± 20 kJ/mol